Gout attacks are one of the most painful conditions you can experience. The bad news is that you can have more gout attacks than you have already. According to a recent study by cure-gout, 76% of people are likely to have a recurring gout attack again. It was found that an average of 3 attacks per year was the norm among 100 gout sufferers. How can you prevent this? How an attack is caused and what foods you eat are…
Gout is a form of rheumatoid arthritis. It is believed that uric acid, which is made from purines found in foods, causes gout. The body will usually filter the chemical, which isn't harmful by itself. Hyperuricemia is a medical condition that causes pain. The body can form crystals when the uric acid level is too high. These crystals are most common in the joints. This can cause inflammation in the joints. This condition is known as gout. This condition can…
Here's an interesting fact. Did you know that gout was originally called "The Disease of Kings" (or "Rich Man's Disease")? Understanding the disease is key to understanding why this happens. Uric acid is the main cause of gout. This acid is high in foods like seafood and meat. This association is due to the fact that in the past, only the kings or queens could afford to indulge in such food. As these foods became more readily available to the…
Gout can be prevented by a low-uric acid diet. Gout can be prevented by a diet that lowers blood uric acid levels. A diet low in uric acid is actually a diet low in 'purines. Purines are chemical compounds that naturally occur in our bodies and in a lot of our food. Their task is to convert food into energy. After they are done with their tasks, they break down into uric acid. Excessive levels of uric acids in the…
Once you understand the causes of your gout, it is easy to determine what foods to eat. You can then create a gout diet that works best for you. You will find out the causes and what foods to avoid if you have gout. The gout diet that works for you can be found here. Gout is caused when uric acid crystals build up in your joints and tendons. They are caused by excess uric acid, which is a result…
Gout can be reduced by eating a low-purine diet. Gout can be reduced if you already have it. Gout is more common in men, particularly as they age. It seems that purines are more common in older people. Hyperuricemia is a condition that results in an increase in blood uric acid, which can lead to the development of the disease. The pain is caused by the sharp crystals that form in the body. Purines are broken down by the kidneys…
Gout is a condition that affects the body's joints, particularly the ones at the extremities. Gout is characterized by a high level of uric acid, which can't be eliminated. Uric acid is a waste product that the body produces when certain foods are consumed. The kidneys help to eliminate uric acid. However, if the body cannot eliminate excess uric acid, it will remain in the joints and soft tissues. This is why the joints are the most affected, especially the…
Gout can be treated naturally by changing your diet. This article will explain why and which foods to avoid if you want to get rid of gout. Gout sufferers are looking for natural ways to get rid of it. This article will only focus on natural ways to eliminate gout. There are many natural ways to get rid of gout, but diet is the most important component. How does diet impact your gout? Uric acid crystals build up in the…

To do:
Give each line further down that contains "ns1".

Input:
=====
Computed reaction thermochemistry (isolated molecules, 298.15 K, ±0.6 kcal/mol)

reaction: heat of reaction (kcal/mol)
C=C + CC1NCCC1O = C=CC1NCCC1O + C: -4.6
C=CC1NCCC1=O + [H][H] = C=CC1NCCC1O: -14.1
C=CC1=CCCN1 + O = C=CC1NCCC1O: -1.8
OC1CCNC1C1CC=CCC1 = C=CC1NCCC1O + C=CC=C: 38.8
NCN1CNCC1Cl + Cl = NCN1CCNC1 + ClCl: 36.8
NC(Cl)N1CCNC1 + Cl = NCN1CCNC1 + ClCl: 38.7
C#Cc1cscc1C + CN = C#Cc1cscc1CN + C: -4.4
C#Cc1c(CN)csc1Cl + Cl = C#Cc1cscc1CN + ClCl: 25.2
C#Cc1cscc1C(N)Cl + Cl = C#Cc1cscc1CN + ClCl: 32.8
C#Cc1csc([N+](=O)[O-])c1CN + O = C#Cc1cscc1CN + O[N+](=O)[O-]: 24.7
BrCCCCCCCBr = C=CCCCCCBr + Br: 16.4
C=CC + CCCCCBr = C=CCCCCCBr + C: -2.4
BrCCCCCC1CC=CCC1 = C=CCCCCCBr + C=CC=C: 39.2
C=CC(Cl)CCCCBr + Cl = C=CCCCCCBr + ClCl: 30.8
CN(O)C1(Cl)CCCCO1 + Cl = CN(O)C1CCCCO1 + ClCl: 34.5
CN(O)C1CC(Cl)CCO1 + Cl = CN(O)C1CCCCO1 + ClCl: 30.6
NC(=O)CCO = C=CC(N)=O + O: 11.2
C=CC + NC=O = C=CC(N)=O + C: -8.2
NC(=O)CCCl = C=CC(N)=O + Cl: 14.3
C=C + CC(N)=O = C=CC(N)=O + C: -5.0
NC(=O)C(N)CF = N#CC(N)CF + O: 22.3
C#N + CC(N)CF = N#CC(N)CF + C: -4.9
CCF + N#CCN = N#CC(N)CF + C: -2.8
N#CC(N)(Cl)CF + Cl = N#CC(N)CF + ClCl: 28.1
O=CCCC(Br)C=O = O=CC=CCC=O + Br: 14.0
CC=CC=O + CC=O = O=CC=CCC=O + C: -0.4
N#CC(O)CC=CC=O = O=CC=CCC=O + C#N: 13.6
O=CC=CCC=NO + O = O=CC=CCC=O + NO: 13.1
O=[N+]([O-])CC(Cl)=NCCl + Cl = CN=C(Cl)C[N+](=O)[O-] + ClCl: 25.8
CNC(Cl)C[N+](=O)[O-] = CN=C(Cl)C[N+](=O)[O-] + [H][H]: 23.6
CN=C(C)Cl + C[N+](=O)[O-] = CN=C(Cl)C[N+](=O)[O-] + C: 1.8
CN=C(Cl)C(Cl)[N+](=O)[O-] + Cl = CN=C(Cl)C[N+](=O)[O-] + ClCl: 20.8
O=[N+]([O-])c1nc(B(O)O)ns1 + O = OB(O)c1ncsn1 + O[N+](=O)[O-]: 20.8
OB(O)c1nsc(Cl)n1 + Cl = OB(O)c1ncsn1 + ClCl: 26.1
C=CC(O)Cl = C#CC(O)Cl + [H][H]: 45.5
C#CC(O)(Cl)Cl + Cl = C#CC(O)Cl + ClCl: 25.1
C#CC + OCCl = C#CC(O)Cl + C: 0.5
C#CC(=O)Cl + [H][H] = C#CC(O)Cl: -13.0
NC(=O)C(=C=O)C(Cl)CO + Cl = NC(=O)C(=C=O)CCO + ClCl: 30.2
N + O=C=C(CCO)C(=O)O = NC(=O)C(=C=O)CCO + O: 0.3
CC(=C=O)CCO + NC=O = NC(=O)C(=C=O)CCO + C: -13.2
CC(=C=O)C(N)=O + CCO = NC(=O)C(=C=O)CCO + C: -4.8
=====

Result:
O=[N+]([O-])c1nc(B(O)O)ns1 + O = OB(O)c1ncsn1 + O[N+](=O)[O-]: 20.8